Material.
'''
## Calculated conformers (isolated molecules, atoms numbered as in the SMILES, hydrogens last, ±0.1 kcal/mol)

### CO[C@H]1C[C@H](S)c2ccccc21

conformer	shape	energy above the lowest (kcal/mol)
1	C1-O2-C3-C4 180°; C4-C5-S6-H20 -63°	0.00
2	C1-O2-C3-C4 179°; C4-C5-S6-H20 74°	0.67
3	C1-O2-C3-C4 80°; C4-C5-S6-H20 -63°	0.94
4	C1-O2-C3-C4 73°; C4-C5-S6-H20 -161°	1.02
5	C1-O2-C3-C4 -60°; C4-C5-S6-H20 -65°	1.35

### C=C/C=C(/B(O)O)C(=O)Cl

conformer	shape	energy above the lowest (kcal/mol)
1	C1-C2-C3-C4 179°; C3-C4-B5-O6 162°; C4-B5-O6-H15 -3°; C4-B5-O7-H16 178°; C3-C4-C8-O9 -145°; hydrogen bond O6-H···O9 1.99 Å	0.00
2	C1-C2-C3-C4 179°; C3-C4-B5-O6 -165°; C4-B5-O6-H15 -180°; C4-B5-O7-H16 -175°; C3-C4-C8-O9 54°	5.32
3	C1-C2-C3-C4 38°; C3-C4-B5-O6 -178°; C4-B5-O6-H15 -180°; C4-B5-O7-H16 -179°; C3-C4-C8-O9 -104°	8.83
4	C1-C2-C3-C4 -37°; C3-C4-B5-O6 145°; C4-B5-O6-H15 -3°; C4-B5-O7-H16 -9°; C3-C4-C8-O9 -79°	9.90

### C=C/C=C(\B(O)O)C(=O)Cl

conformer	shape	energy above the lowest (kcal/mol)
1	C1-C2-C3-C4 179°; C3-C4-B5-O6 -176°; C4-B5-O6-H15 0°; C4-B5-O7-H16 180°; C3-C4-C8-O9 175°; hydrogen bond O6-H···O9 1.87 Å	0.00
2	C1-C2-C3-C4 176°; C3-C4-B5-O6 -34°; C4-B5-O6-H15 -8°; C4-B5-O7-H16 5°; C3-C4-C8-O9 -153°; hydrogen bond O7-H···O9 2.02 Å	4.91

### CC(=O)CC(=O)Nc1cccc(C(N)=O)c1

conformer	shape	energy above the lowest (kcal/mol)
1	C1-C2-C4-C5 157°; C2-C4-C5-O6 -160°; C4-C5-N7-C8 180°; C5-N7-C8-C9 168°; C11-C12-C13-N14 -165°; hydrogen bond N7-H···O3 1.87 Å	0.00
2	C1-C2-C4-C5 146°; C2-C4-C5-O6 -152°; C4-C5-N7-C8 177°; C5-N7-C8-C9 -174°; C11-C12-C13-N14 167°; hydrogen bond N7-H···O3 1.90 Å	0.08
3	C1-C2-C4-C5 -147°; C2-C4-C5-O6 152°; C4-C5-N7-C8 -178°; C5-N7-C8-C9 4°; C11-C12-C13-N14 -17°; hydrogen bond N7-H···O3 1.90 Å	0.59
4	C1-C2-C4-C5 144°; C2-C4-C5-O6 -150°; C4-C5-N7-C8 179°; C5-N7-C8-C9 -1°; C11-C12-C13-N14 -17°; hydrogen bond N7-H···O3 1.91 Å	0.63

* * *

**Computed conformers of O=C(Oc1conn1)c1ncn[nH]1 (isolated molecules, atoms numbered as in the SMILES, hydrogens last, machine-learned potential, ±0.1 kcal/mol)**

| conformer | shape | energy above the lowest (kcal/mol) |
| --- | --- | --- |
| 1 | O1-C2-O3-C4 -1°; C2-O3-C4-C5 1°; O1-C2-C9-N10 -180° | 0.00 |
| 2 | O1-C2-O3-C4 0°; C2-O3-C4-C5 0°; O1-C2-C9-N10 0° | 0.61 |
| 3 | O1-C2-O3-C4 4°; C2-O3-C4-C5 -111°; O1-C2-C9-N10 178° | 1.64 |

16
O=C(Oc1conn1)c1ncn[nH]1 conformer 1, 0.00 kcal/mol
O 1.0970 -0.0735 1.1091
C 0.2251 0.1296 0.3047
O -0.2596 -0.7762 -0.5583
C 0.2788 -2.0253 -0.5387
C 1.2427 -2.6398 0.1889
O 1.3292 -3.8946 -0.2634
N 0.3772 -4.0257 -1.3005
N -0.2168 -2.9250 -1.4371
C -0.4383 1.4325 0.1552
N -1.4015 1.7947 -0.6703
C -1.5836 3.0976 -0.3449
N -0.7960 3.5523 0.6223
N -0.0711 2.4688 0.9284
H 1.8892 -2.3368 0.9862
H -2.3078 3.7304 -0.8252
H 0.6356 2.4909 1.6437

16
O=C(Oc1conn1)c1ncn[nH]1 conformer 2, 0.61 kcal/mol
O 1.0368 1.4641 -0.1107
C 0.5379 0.3969 0.0751
O -0.7243 0.0530 -0.3165
C -1.4704 0.9878 -0.9619
C -1.2662 2.2687 -1.3528
O -2.3911 2.6707 -1.9550
N -3.2921 1.5875 -1.9180
N -2.7304 0.6221 -1.3347
C 1.1560 -0.7563 0.7496
N 2.3726 -0.8002 1.2561
C 2.4375 -2.0614 1.7453
N 1.3419 -2.7902 1.5714
N 0.5331 -1.9361 0.9314
H -0.4499 2.9571 -1.2770
H 3.3049 -2.4591 2.2401
H -0.3964 -2.2046 0.6577

16
O=C(Oc1conn1)c1ncn[nH]1 conformer 3, 1.64 kcal/mol
O 1.1549 -0.2955 -1.1161
C 0.4432 -0.0634 -0.1811
O -0.9124 -0.1237 -0.2001
C -1.4550 -0.5705 -1.3664
C -2.1734 0.0977 -2.2927
O -2.5642 -0.7830 -3.2115
N -2.0415 -2.0478 -2.8049
N -1.4086 -1.8858 -1.7330
C 0.9482 0.3337 1.1413
'''

Request.
Starting at the line with "C3-C4-C8-O9 -79°", write out the rest of the lines further up.

Reply.
4	C1-C2-C3-C4 -37°; C3-C4-B5-O6 145°; C4-B5-O6-H15 -3°; C4-B5-O7-H16 -9°; C3-C4-C8-O9 -79°	9.90

### C=C/C=C(\B(O)O)C(=O)Cl

conformer	shape	energy above the lowest (kcal/mol)
1	C1-C2-C3-C4 179°; C3-C4-B5-O6 -176°; C4-B5-O6-H15 0°; C4-B5-O7-H16 180°; C3-C4-C8-O9 175°; hydrogen bond O6-H···O9 1.87 Å	0.00
2	C1-C2-C3-C4 176°; C3-C4-B5-O6 -34°; C4-B5-O6-H15 -8°; C4-B5-O7-H16 5°; C3-C4-C8-O9 -153°; hydrogen bond O7-H···O9 2.02 Å	4.91

### CC(=O)CC(=O)Nc1cccc(C(N)=O)c1

conformer	shape	energy above the lowest (kcal/mol)
1	C1-C2-C4-C5 157°; C2-C4-C5-O6 -160°; C4-C5-N7-C8 180°; C5-N7-C8-C9 168°; C11-C12-C13-N14 -165°; hydrogen bond N7-H···O3 1.87 Å	0.00
2	C1-C2-C4-C5 146°; C2-C4-C5-O6 -152°; C4-C5-N7-C8 177°; C5-N7-C8-C9 -174°; C11-C12-C13-N14 167°; hydrogen bond N7-H···O3 1.90 Å	0.08
3	C1-C2-C4-C5 -147°; C2-C4-C5-O6 152°; C4-C5-N7-C8 -178°; C5-N7-C8-C9 4°; C11-C12-C13-N14 -17°; hydrogen bond N7-H···O3 1.90 Å	0.59
4	C1-C2-C4-C5 144°; C2-C4-C5-O6 -150°; C4-C5-N7-C8 179°; C5-N7-C8-C9 -1°; C11-C12-C13-N14 -17°; hydrogen bond N7-H···O3 1.91 Å	0.63

* * *

**Computed conformers of O=C(Oc1conn1)c1ncn[nH]1 (isolated molecules, atoms numbered as in the SMILES, hydrogens last, machine-learned potential, ±0.1 kcal/mol)**

| conformer | shape | energy above the lowest (kcal/mol) |
| --- | --- | --- |
| 1 | O1-C2-O3-C4 -1°; C2-O3-C4-C5 1°; O1-C2-C9-N10 -180° | 0.00 |
| 2 | O1-C2-O3-C4 0°; C2-O3-C4-C5 0°; O1-C2-C9-N10 0° | 0.61 |
| 3 | O1-C2-O3-C4 4°; C2-O3-C4-C5 -111°; O1-C2-C9-N10 178° | 1.64 |

16
O=C(Oc1conn1)c1ncn[nH]1 conformer 1, 0.00 kcal/mol
O 1.0970 -0.0735 1.1091
C 0.2251 0.1296 0.3047
O -0.2596 -0.7762 -0.5583
C 0.2788 -2.0253 -0.5387
C 1.2427 -2.6398 0.1889
O 1.3292 -3.8946 -0.2634
N 0.3772 -4.0257 -1.3005
N -0.2168 -2.9250 -1.4371
C -0.4383 1.4325 0.1552
N -1.4015 1.7947 -0.6703
C -1.5836 3.0976 -0.3449
N -0.7960 3.5523 0.6223
N -0.0711 2.4688 0.9284
H 1.8892 -2.3368 0.9862
H -2.3078 3.7304 -0.8252
H 0.6356 2.4909 1.6437

16
O=C(Oc1conn1)c1ncn[nH]1 conformer 2, 0.61 kcal/mol
O 1.0368 1.4641 -0.1107
C 0.5379 0.3969 0.0751
O -0.7243 0.0530 -0.3165
C -1.4704 0.9878 -0.9619
C -1.2662 2.2687 -1.3528
O -2.3911 2.6707 -1.9550
N -3.2921 1.5875 -1.9180
N -2.7304 0.6221 -1.3347
C 1.1560 -0.7563 0.7496
N 2.3726 -0.8002 1.2561
C 2.4375 -2.0614 1.7453
N 1.3419 -2.7902 1.5714
N 0.5331 -1.9361 0.9314
H -0.4499 2.9571 -1.2770
H 3.3049 -2.4591 2.2401
H -0.3964 -2.2046 0.6577

16
O=C(Oc1conn1)c1ncn[nH]1 conformer 3, 1.64 kcal/mol
O 1.1549 -0.2955 -1.1161
C 0.4432 -0.0634 -0.1811
O -0.9124 -0.1237 -0.2001
C -1.4550 -0.5705 -1.3664
C -2.1734 0.0977 -2.2927
O -2.5642 -0.7830 -3.2115
N -2.0415 -2.0478 -2.8049
N -1.4086 -1.8858 -1.7330
C 0.9482 0.3337 1.1413

Thursday, February 26, 2009

Planet Pepe's braingina already sick of Pres Tupac

"Frankly,” she says, “there was a huge amount of intellectual dishonesty in the election campaign and it's weird that some people are still wearing T-shirts with a picture of the most powerful man in the world on them. They have to get over their crush and treat him for what he is - head of the largest military and economy in the world. In Italy, students are brandishing the slogan ‘We won't pay for the crisis' and that's the kind of dynamic that will lead to real change. In the US, the love for Obama is a real liability.”

Half right.


Arelcao Akleos said...

Well, she's fully right. For the Government to Control, it Absolutely Needs More Control.

Mr roT said...

No, she's half right. What she wants is for capitalism to go. Obama will do a great job at that.

Arelcao Akleos said...

She's fully right. For Socialism to Radiate [which is what she really wants] the Government Needs More Control.
Right now Obama can cripple capitalism and unfree all markets, but he can't be sure it won't come back to life. He can make us France, but Naomi is disenKleined to stop there when The Full Mayday beckons ahead.

Mr roT said...

No, she is half right: “There is a moral obligation for the Left to fill the vacuum left by the failure of market fundamentalism with an agenda for economic justice. Because if the gap isn't filled with progressive ideas, it will be filled with reactionary, racist ideas. If the Left don't rise to the occasion, the alternative is fascism.”

If only! The West is too flaccid and childless (cf. Steyn and Spengler) to produce a good, old-fashioned farmboy fascism with pitchforks and, let us say informal immigration officials.

No, instead all the violent youths would prefer to watch football or drink lattes on grandma's last sou.

There's not enough iron left in the blood of the West to do either.

Tecumseh said...

It was, she argues, Bill Clinton who removed Depression-era restrictions that prevented investment banks from also being commercial banks; he and Alan Greenspan, former chairman of the Federal Reserve, who refused regulation of the derivatives industry; and Larry Summers, Clinton's Treasury Secretary and now head of the White House's National Economic Council, who structured much of America's failed economic policy. Duhhh. Of course. And let's not forget Robert Rubin, Bubba's Treasury Secretary, who went on to shamelessly make a cool $100 million at Citibank, while not lifting a finger there. Now John Q. taxpayer has sunk untold billions into Citi to prop it up, though it has become a zombie bank.

Tecumseh said...

Down memory lane: channeling Pepe, Naomi goes all gaga for Muqtada.

Tecumseh said...

Here's a Canuck who's not that impressed. So Ok, he's not a girl. What can I do.

Arelcao Akleos said...

No, she is fully right: Take the quote you offered:
“There is a moral obligation for the Left to fill the vacuum left by the failure of market fundamentalism with an agenda for economic justice. Because if the gap isn't filled with progressive ideas, it will be filled with reactionary, racist ideas. If the Left don't rise to the occasion, the alternative is fascism.”
An "agenda for economic justice" is just the typical CPUSA descriptor for hardcore Socialism.
The middle passage on "reactionary, racist, ideas", is the universal and vastly flexible catchall hardcore Socialism puts out for "Those against the program" [reactionaries, by their lights, certainly. Racism a propagandistic ploy with no substantial relevance]
The conclusion "If the Left don't rise to the occasion the alternative is Fascism" is a simple reminder that it is not enough to clobber democracies and free market, then Socialist Inc gotta fight it out with Socialist Nat. Red lost out to Brown in critical parts of Europe and South America in the 1920s and 1930s, and all good komrads should not forget that lesson now.
More Control, More Government, Now, is Needed if the alternative Socialism is to be defeated.
This is how Marxism [of many stripes] has used such code phrases throughout the 20th century and to this day. I'm betting her meaning is in accord with the track record.

Mr roT said...

You have just squeezed my half by insinuation and trying to get her real motives out. You may have a tiny point, but I don't think she's a traditional pinko though. She's not necessarily smarter, but her non sequiturs are kinda new and improved because they are post-modern.

They are novel to the Times broad that interviews her because they're new, really. Turning reality AND Marxist dogma on their heads simultaneously gives a new point of view with which to sell books to new pinkos.

The war in Iraq, says she, was not about stealing oil! Jesus! Who would say that? Some stinky old History professor at a State University? No! The Iraq war was a neocon design to extend unbridled capitalism! Yeah, that's it!

New! Improved! Bullshit!

What's up with commercialism? It's set to destroy women, not gullible fuck poor idiots! Who at Harvard really gives a shit about poor fucks? She's pissed at Manolo because her feet hurt and turning that into politics! New!

I don't think trying to force her into your Le Corbusier box will work. You need a Michael Graves teapot to understand this oracle of the new-thinking automaton.

I've talked myself into estimating your rightness at about 1/4 now.

Tecumseh said...

This is an interesting discussion you guys are having. Each time I read a comment, I basically agree with it -- only to find out that you guys say you disagree with each other. Is this a failure of transitivity, or am I missing something?

Mr roT said...

It's AA twisting and diggin'.